The moving day came quickly! Thursday evening after we closed, I brought all of our food and pantry items to the new house. It was exciting to get everything organized and settled. Friday morning, we had a quick breakfast, and then it was time to bring the boys to school. Suddenly they were both sick, you know with a terrible “cold”. Cameron got a pass and got to stay home because he was coughing during the night and if he had enough foresight to fake cough at night to stay home the next day… I give him bonus points. He was pretty helpful the day before as you can see here. William on the other hand was playing in a mud puddle with his cars and had no interest in helping move anything!

~~~
Relaxed crystal structures (calculated, ±0.03 eV per atom)

### CuMoNS4
Space group I-4 (No. 82), 14 atoms in the conventional cell
Cell: a = 7.710 Å, c = 5.420 Å
Cu ×2 at 0.5000 0.5000 0.0000; neighbours 4 S at 2.27 Å
Mo ×2 at 0.5000 0.5000 0.5000; neighbours 4 S at 2.20 Å
S ×8 at 0.3969 0.7065 0.7399; neighbours 1 Mo at 2.20 Å, 1 Cu at 2.27 Å
N ×2 at 0.5000 0.0000 0.2500
Volume 161.1 Å³ per formula unit, formation energy 3.78 eV per formula unit

### NaCuMoO5
Space group P2_12_12_1 (No. 19), 32 atoms in the conventional cell
Cell: a = 5.513 Å, b = 8.502 Å, c = 9.520 Å
Na ×4 at 0.9910 0.2032 0.1616; neighbours 6 O at 2.37–2.94 Å
Cu ×4 at 0.7521 0.2513 0.4990; neighbours 4 O at 1.82–1.85 Å
Mo ×4 at 0.5317 0.9564 0.3070; neighbours 4 O at 1.73–1.91 Å
O ×4 at 0.5017 0.1490 0.4083; neighbours 2 Cu at 1.84 Å, 1 Mo at 1.91 Å
O ×4 at 0.2505 0.9132 0.2359; neighbours 1 Mo at 1.73 Å, 2 Na at 2.43–2.94 Å
O ×4 at 0.2394 0.5227 0.8275; neighbours 1 Mo at 1.73 Å, 1 Na at 2.37 Å
O ×4 at 0.6222 0.8002 0.4136; neighbours 1 Mo at 1.74 Å, 2 Na at 2.40–2.44 Å
O ×4 at 0.0024 0.1517 0.4104; neighbours 2 Cu at 1.82 Å, 1 Na at 2.41 Å
Volume 111.5 Å³ per formula unit, formation energy −12.31 eV per formula unit

### Na4CuMo3O12
Space group P-1 (No. 2), 80 atoms in the conventional cell
Cell: a = 9.289 Å, b = 10.193 Å, c = 12.928 Å, α = 105.26 °, β = 93.18 °, γ = 106.22 °
Na ×2 at 0.4403 0.4995 0.3750; neighbours 6 O at 2.29–2.40 Å
Na ×2 at 0.4858 0.1360 0.6103; neighbours 5 O at 2.36–3.03 Å
Na ×2 at 0.2281 0.0151 0.2392; neighbours 6 O at 2.29–2.47 Å
Na ×2 at 0.2221 0.5096 0.7365; neighbours 6 O at 2.30–2.45 Å
Na ×2 at 0.0011 0.2522 0.2430; neighbours 7 O at 2.46–2.81 Å
Na ×2 at 0.5145 0.6136 0.1395; neighbours 6 O at 2.40–2.90 Å
Na ×2 at 0.8752 0.5892 0.0324; neighbours 6 O at 2.32–2.37 Å
Na ×1 at 0.0000 0.0000 0.0000; neighbours 6 O at 2.43–2.65 Å
Na ×1 at 0.0000 0.5000 0.5000; neighbours 8 O at 2.49–3.03 Å
Cu ×2 at 0.5348 0.9857 0.1257; neighbours 5 O at 1.93–2.33 Å
Cu ×2 at 0.8587 0.0763 0.5362; neighbours 5 O at 1.93–2.34 Å
Mo ×2 at 0.8080 0.7475 0.5146; neighbours 5 O at 1.74–2.67 Å
Mo ×2 at 0.3891 0.2703 0.0973; neighbours 4 O at 1.75–1.80 Å
Mo ×2 at 0.2305 0.7853 0.9753; neighbours 5 O at 1.75–2.62 Å
Mo ×2 at 0.1676 0.1250 0.7431; neighbours 4 O at 1.74–1.80 Å
Mo ×2 at 0.3809 0.7781 0.6171; neighbours 4 O at 1.74–1.79 Å
Mo ×2 at 0.1661 0.6412 0.2550; neighbours 4 O at 1.74–1.79 Å
O ×2 at 0.7969 0.3172 0.3590; neighbours 1 Mo at 1.76 Å, 3 Na at 2.44–2.60 Å
O ×2 at 0.4988 0.8879 0.7414; neighbours 1 Mo at 1.79 Å, 1 Cu at 1.96 Å, 1 Na at 2.42 Å
O ×2 at 0.1617 0.2993 0.7947; neighbours 1 Mo at 1.74 Å, 3 Na at 2.32–2.90 Å
O ×2 at 0.3605 0.8893 0.5349; neighbours 1 Mo at 1.78 Å, 1 Cu at 2.34 Å, 2 Na at 2.36–2.42 Å
O ×2 at 0.2472 0.6154 0.9199; neighbours 1 Mo at 1.75 Å, 2 Na at 2.30–2.33 Å
O ×2 at 0.3558 0.3773 0.0170; neighbours 1 Mo at 1.76 Å, 3 Na at 2.35–2.50 Å
O ×2 at 0.6749 0.1274 0.8875; neighbours 1 Mo at 1.81 Å, 1 Cu at 1.94 Å, 1 Na at 2.29 Å
O ×2 at 0.3100 0.3562 0.6063; neighbours 1 Mo at 1.75 Å, 2 Na at 2.33 Å
O ×2 at 0.8905 0.4095 0.8842; neighbours 1 Mo at 1.74 Å, 2 Na at 2.32–2.37 Å
O ×2 at 0.3559 0.6397 0.2791; neighbours 1 Mo at 1.78 Å, 3 Na at 2.37–2.40 Å
O ×2 at 0.8405 0.1818 0.6816; neighbours 1 Mo at 1.79 Å, 1 Cu at 1.95 Å, 1 Na at 2.43 Å
O ×2 at 0.7303 0.1123 0.1187; neighbours 1 Mo at 1.79 Å, 1 Cu at 1.93 Å, 1 Na at 2.70 Å
O ×2 at 0.0013 0.7655 0.4965; neighbours 1 Mo at 1.79 Å, 1 Cu at 1.93 Å, 1 Na at 2.72 Å
~~~

It was a fun day filled with lots of great movement! My kind of day!! Cameron was a big helper and was completely thrilled to help the movers in any way he could.

My favorite part of the day was, of course the great exercise! AND…driving my husband’s truck!

I picked up William after lunch and let him join in on the fun! Things moved along quickly and soon it was time for dinner!

The girls and I had prepared our dinner several weeks ahead of time in anticipation of our first night in the new house.
You can find the rest of our recipe videos on my Insta page @moms4healthusa or a on the FB page at moms4health.
This was Cameron’s plate: Steamed broccoli Baked orange sweet potato Sourdough spelt bread with Kerrygold butter Mixed greens with avocado oil and vinegar *Organ meat lasagna with veggie sauce and lentil noodles
I used as many greens from our old garden as I could in the sauce along with fresh garlic, tomatoes and onions for an immune boost. I chose to use a lovely pastured feta cheese from our CSA along with fresh basil and oregano instead of ricotta. The organ meat was a blend of pastured ground beef, heart, liver and kidney. I browned them in the pan with pastured ground pork and Italian seasoning. I used Organic green lentil lasagna noodles by Explore Cuisine and they turned out really great! I will use them again!
I stretched the lasagna to last 3 nights along with salad and vegetables!

The views around our town are really lovely! We are grateful to live in such an area that still has small farms and lots of trees!

(calculated results from elsewhere)
~~~
Crystal structures (computed, from a machine-learned potential, ±5 kJ/mol per atom)

### MgRe2O12
Space group P1 (No. 1), 15 atoms in the conventional cell
Cell: a = 5.689 Å, b = 6.444 Å, c = 7.284 Å, α = 70.72 °, β = 87.95 °, γ = 64.73 °
Mg ×1 at 0.0285 0.8684 0.1321; neighbours 6 O at 2.04–2.38 Å
Re ×1 at 0.3351 0.2531 0.1383; neighbours 4 O at 1.69–1.74 Å
Re ×1 at 0.5724 0.8062 0.8159; neighbours 4 O at 1.71–1.74 Å
O ×1 at 0.6573 0.5887 0.3799; neighbours 1 O at 1.27 Å
O ×1 at 0.7107 0.3644 0.4695; neighbours 2 O at 1.26–1.27 Å
O ×1 at 0.0433 0.7402 0.4799; neighbours 1 Mg at 2.38 Å
O ×1 at 0.9309 0.2299 0.5705; neighbours 1 O at 1.26 Å
O ×1 at 0.2889 0.8688 0.9314; neighbours 1 Re at 1.74 Å, 1 Mg at 2.04 Å
O ×1 at 0.6727 0.0858 0.1980; neighbours 1 Re at 1.74 Å, 1 Mg at 2.06 Å
O ×1 at 0.2156 0.4930 0.2291; neighbours 1 Re at 1.74 Å, 1 Mg at 2.05 Å
O ×1 at 0.4952 0.9885 0.5737; neighbours 1 Re at 1.71 Å
O ×1 at 0.2742 0.3736 0.8906; neighbours 1 Re at 1.69 Å
O ×1 at 0.7095 0.5051 0.8355; neighbours 1 Re at 1.71 Å
O ×1 at 0.1714 0.0708 0.2185; neighbours 1 Re at 1.74 Å, 1 Mg at 2.06 Å
O ×1 at 0.7945 0.8578 0.9321; neighbours 1 Re at 1.74 Å, 1 Mg at 2.05 Å
Volume 226.2 Å³ per formula unit, formation energy −1610 kJ/mol

### EuAlInWO6
Space group P4_2/mmc (No. 131), 20 atoms in the conventional cell
Cell: a = 5.459 Å, c = 7.744 Å
Eu ×2 at 0.0000 0.0000 0.7500; neighbours 12 O at 2.69–2.73 Å
Al ×2 at 0.5000 0.0000 0.0000; neighbours 6 O at 1.93 Å
In ×2 at 0.5000 0.5000 0.2500; neighbours 12 O at 2.73–2.77 Å
W ×2 at 0.5000 0.0000 0.5000; neighbours 6 O at 1.93 Å
O ×4 at 0.5000 0.0000 0.7492; neighbours 1 W at 1.93 Å, 1 Al at 1.94 Å, 2 In at 2.73 Å, 2 Eu at 2.73 Å
O ×8 at 0.7574 0.2425 0.5000; neighbours 1 W at 1.93 Å, 1 Al at 1.93 Å, 2 Eu at 2.69 Å, 2 In at 2.77 Å
Volume 115.4 Å³ per formula unit, formation energy −2445 kJ/mol
Same arrangement of atoms: NaBaPrMnO6, KBaSmMnO6, KTbEuNbO6, BaSrCoPrO6

### TaP3
Space group Imm2 (No. 44), 8 atoms in the conventional cell
Cell: a = 3.304 Å, b = 7.731 Å, c = 4.894 Å
Ta ×2 at 0.5000 0.5000 0.3278; neighbours 10 P at 2.52–3.42 Å, 2 Ta at 3.30 Å
P ×4 at 0.5000 0.1880 0.1166; neighbours 1 P at 2.14 Å, 3 Ta at 2.62 Å
P ×2 at 0.0000 0.5000 0.9388; neighbours 2 P at 2.14 Å, 4 Ta at 2.52–3.42 Å
Volume 62.5 Å³ per formula unit, formation energy −208 kJ/mol

### MoW2Te2Se4
Space group P3m1 (No. 156), 9 atoms in the conventional cell
Cell: a = 3.350 Å, c = 29.179 Å
Te ×1 at 0.3333 0.6667 0.0544; neighbours 3 Mo at 2.68 Å
Te ×1 at 0.3333 0.6667 0.1822; neighbours 3 Mo at 2.69 Å
Mo ×1 at 0.0000 0.0000 0.1182; neighbours 6 Te at 2.68 Å, 6 Mo at 3.35 Å
W ×1 at 0.0000 0.0000 0.5714; neighbours 6 Se at 2.54 Å
W ×1 at 0.3333 0.6667 0.3513; neighbours 6 Se at 2.54 Å
Se ×1 at 0.0000 0.0000 0.4077; neighbours 3 W at 2.54 Å
Se ×1 at 0.3333 0.6667 0.5149; neighbours 3 W at 2.54 Å
Se ×1 at 0.3333 0.6667 0.6278; neighbours 3 W at 2.54 Å
Se ×1 at 0.0000 0.0000 0.2948; neighbours 3 W at 2.54 Å
Volume 283.5 Å³ per formula unit, formation energy −417 kJ/mol

### Mg2SiO4
Space group Imma (No. 74), 28 atoms in the conventional cell
Cell: a = 5.612 Å, b = 5.743 Å, c = 8.237 Å
Mg ×4 at 0.5000 0.2500 0.6100; neighbours 4 O at 1.91–2.01 Å
Mg ×4 at 0.5000 0.5000 0.0000; neighbours 6 O at 2.00–2.07 Å
Si ×4 at 0.7500 0.7500 0.7500; neighbours 6 O at 1.73–1.87 Å
O ×8 at 0.5000 0.5358 0.7501; neighbours 2 Si at 1.87 Å, 2 Mg at 2.01–2.07 Å
O ×8 at 0.2596 0.7500 0.9598; neighbours 1 Si at 1.73 Å, 3 Mg at 1.91–2.00 Å
~~~
The text goes on here.

I planned simple meals for the first week in our new house because I knew there would be a lot of unpacking and organizing still to do! Costco sells a wild caught flash frozen Keta salmon that is really convenient and tasty! So, that was the plan for the next meal in our new house!
Baked Keta salmon with cilantro (trimmed from our old garden), garlic powder and Redmond’s real salt. I also served steamed broccoli or beets, a side salad with tomato, avocado, cucumber and chives and baked white or orange sweet potato.

Here is William’s plate for our next meal in our new house, organ meat meatballs and veggie sauce. I served the meatballs and sauce with Tolerant Foods Organic green lentil rotini. I also served a simple side salad of avocado, fermented carrots, steamed cauliflower and fresh basil.
Madelyn does not like any type of noodle but she LOVES white sweet potato, steamed green beans and Crown Prince smoked oysters! I also gave her one meatball.

One of the cool things about our new place is that we have more room! This has shifted the dynamic of the household. The kids play really well together…most of the time. But, when they don’t they definitely can use their own space! This is especially true at the dinner table! They seem to require at least an arm’s length from their neighbor!

## Crystal structure (calculated, from a machine-learned potential, ±0.7 kcal/mol per atom)

### Ni5B2GeO10
Space group Pmc2_1 (No. 26), 36 atoms in the conventional cell
Cell: a = 2.945 Å, b = 9.278 Å, c = 12.043 Å
Ni ×2 at 0.0000 0.2582 0.2183; neighbours 6 O at 1.86–2.23 Å
Ni ×2 at 0.0000 0.2610 0.7830; neighbours 6 O at 1.96–2.10 Å
Ni ×2 at 0.0000 0.2551 0.4974; neighbours 6 O at 1.91–2.18 Å
Ni ×2 at 0.5000 0.7342 0.4960; neighbours 6 O at 1.94–2.24 Å
Ni ×2 at 0.5000 0.4842 0.3846; neighbours 6 O at 1.97–2.08 Å
Ge ×2 at 0.5000 0.0074 0.6147; neighbours 6 O at 1.90–1.98 Å
B ×2 at 0.5000 0.5265 0.1389; neighbours 3 O at 1.37–1.39 Å
B ×2 at 0.5000 0.9884 0.8614; neighbours 3 O at 1.34–1.41 Å
O ×2 at 0.0000 0.3484 0.3562; neighbours 4 Ni at 1.86–1.97 Å
O ×2 at 0.0000 0.1316 0.6433; neighbours 2 Ge at 1.90 Å, 2 Ni at 2.07–2.10 Å
O ×2 at 0.0000 0.6343 0.4241; neighbours 5 Ni at 1.94–2.08 Å
O ×2 at 0.0000 0.8790 0.5811; neighbours 2 Ge at 1.94 Å, 3 Ni at 2.09–2.24 Å
O ×2 at 0.5000 0.3762 0.1393; neighbours 1 B at 1.39 Å, 3 Ni at 2.01–2.07 Å
O ×2 at 0.5000 0.1333 0.8596; neighbours 1 B at 1.34 Å, 3 Ni at 2.05–2.10 Å
O ×2 at 0.5000 0.3952 0.5424; neighbours 1 B at 1.37 Å, 3 Ni at 2.04–2.07 Å
O ×2 at 0.5000 0.0881 0.4623; neighbours 1 B at 1.41 Å, 1 Ge at 1.98 Å, 2 Ni at 2.18 Å
O ×2 at 0.5000 0.5993 0.2375; neighbours 1 B at 1.37 Å, 3 Ni at 2.04–2.07 Å
O ×2 at 0.5000 0.9136 0.7600; neighbours 1 B at 1.40 Å, 1 Ge at 1.96 Å, 2 Ni at 2.23 Å
Volume 164.5 Å³ per formula unit, formation energy −735 kcal/mol

* * *

## Crystal structure (±5 kJ/mol per atom)

KMgNi2H3Se2O10
Space group P1 (No. 1), 19 atoms in the conventional cell
Cell: a = 5.827 Å, b = 5.828 Å, c = 7.675 Å, α = 104.60 °, β = 101.28 °, γ = 114.16 °
K ×1 at 0.5143 0.9322 0.4502
Mg ×1 at 0.4324 0.3320 0.7648
Ni ×1 at 0.4874 0.9950 0.9773
Ni ×1 at 0.9817 0.4888 0.9774
H ×1 at 0.1748 0.5560 0.7310
H ×1 at 0.8194 0.4872 0.3056
H ×1 at 0.6306 0.5460 0.1695
Se ×1 at 0.1102 0.1370 0.2477
Se ×1 at 0.8859 0.7822 0.6682
O ×1 at 0.2485 0.2298 0.4787
O ×1 at 0.9648 0.5691 0.5327
O ×1 at 0.2103 0.4051 0.1900
O ×1 at 0.7844 0.9787 0.1902
O ×1 at 0.7830 0.6358 0.8209
O ×1 at 0.1844 0.0378 0.8210
O ×1 at 0.2769 0.5815 0.8587
O ×1 at 0.7257 0.4433 0.1676
O ×1 at 0.2218 0.9323 0.1544
O ×1 at 0.6680 0.1482 0.8169
Volume 216.6 Å³ per formula unit, formation energy −2432 kJ/mol
(end of the data)

We are excited to continue to share exciting moments of our new house with you!